Grades k-1
Request a program at
Retzer Nature Center Programs
Animal Adaptations
Unrelated to the piece above, a data listing:
<<<
## Crystal structure (computed, machine-learned potential, ±0.03 eV/atom)

### BaMg14ZnO16
Space group Amm2 (No. 38), 64 atoms in the conventional cell
Cell: a = 4.225 Å, b = 12.435 Å, c = 12.403 Å
Ba ×2; neighbours 8 O at 2.26–3.45 Å
Mg ×4; neighbours 6 O at 1.92–2.25 Å
Mg ×4; neighbours 6 O at 2.05–2.30 Å
Mg ×4; neighbours 6 O at 2.11–2.36 Å
Mg ×4; neighbours 6 O at 1.94–2.36 Å
Mg ×4; neighbours 5 O at 1.96–2.20 Å
Mg ×4; neighbours 6 O at 2.11–2.29 Å
Mg ×2; neighbours 6 O at 2.07–2.43 Å
Mg ×2; neighbours 6 O at 2.12–2.23 Å
Zn ×2; neighbours 6 O at 2.12–2.19 Å
O ×4; neighbours 5 Mg at 2.07–2.25 Å, 1 Zn at 2.19 Å
O ×4; neighbours 5 Mg at 1.92–2.43 Å, 1 Ba at 2.40 Å
O ×4; neighbours 5 Mg at 2.11–2.23 Å, 1 Zn at 2.12 Å
O ×4; neighbours 5 Mg at 1.92–2.29 Å, 1 Ba at 2.56 Å
O ×4; neighbours 6 Mg at 2.11–2.36 Å
O ×2; neighbours 6 Mg at 2.14–2.36 Å, 2 Ba at 3.45 Å
O ×2; neighbours 6 Mg at 2.05–2.23 Å
O ×2; neighbours 2 Zn at 2.12 Å, 4 Mg at 2.13–2.17 Å
O ×4; neighbours 6 Mg at 1.96–2.30 Å
O ×2; neighbours 2 Mg at 1.94 Å, 2 Ba at 2.26 Å
Volume 325.8 Å³ per formula unit, formation energy -2.849 eV/atom

* * *

## Crystal structures (±0.05 eV/atom)

### BaMg6ZnO8
Space group Pm (No. 6), 16 atoms in the conventional cell
Cell: a = 4.140 Å, b = 4.140 Å, c = 10.960 Å, β = 90.92 °
Ba ×1 at 0.4832 0.5000 0.9590; neighbours 5 O at 2.47–2.94 Å
Mg ×1 at 0.0044 0.0000 0.4757; neighbours 6 O at 2.07–2.34 Å
Mg ×1 at 0.5041 0.5000 0.4752; neighbours 6 O at 1.97–2.37 Å
Mg ×1 at 0.0116 0.5000 0.6701; neighbours 5 O at 2.00–2.08 Å
Mg ×1 at 0.9956 0.5000 0.2737; neighbours 6 O at 2.07–2.34 Å
Mg ×1 at 0.5128 0.0000 0.6702; neighbours 5 O at 2.00–2.08 Å
Mg ×1 at 0.4957 0.0000 0.2737; neighbours 6 O at 2.07–2.34 Å
Zn ×1 at 0.9887 0.0000 0.1005; neighbours 5 O at 2.04–2.08 Å
O ×1 at 0.0137 0.0000 0.6894; neighbours 5 Mg at 2.08–2.34 Å
O ×1 at 0.9962 0.0000 0.2866; neighbours 1 Zn at 2.04 Å, 5 Mg at 2.07 Å
O ×1 at 0.5130 0.5000 0.6912; neighbours 5 Mg at 2.08–2.37 Å, 1 Ba at 2.94 Å
O ×1 at 0.4965 0.5000 0.2957; neighbours 5 Mg at 1.97–2.08 Å
O ×1 at 0.9873 0.5000 0.0823; neighbours 2 Zn at 2.08 Å, 1 Mg at 2.10 Å, 2 Ba at 2.47 Å
O ×1 at 0.0046 0.5000 0.4873; neighbours 6 Mg at 2.00–2.34 Å
O ×1 at 0.4878 0.0000 0.0823; neighbours 2 Zn at 2.08 Å, 1 Mg at 2.10 Å, 2 Ba at 2.47 Å
O ×1 at 0.5048 0.0000 0.4873; neighbours 6 Mg at 2.00–2.34 Å
Volume 187.8 Å³ per formula unit, formation energy −2.779 eV/atom

---

### BaMgOs2
Space group Fm-3m (No. 225), 16 atoms in the conventional cell
Cell: a = 6.762 Å
Ba ×4 at 0.5000 0.0000 0.5000; neighbours 8 Os at 2.93 Å, 6 Mg at 3.38 Å, 12 Ba at 4.78 Å
Mg ×4 at 0.0000 0.0000 0.5000; neighbours 8 Os at 2.93 Å, 6 Ba at 3.38 Å
Os ×8 at 0.7500 0.2500 0.2500; neighbours 4 Mg at 2.93 Å, 4 Ba at 2.93 Å, 6 Os at 3.38 Å
Volume 77.3 Å³ per formula unit, formation energy 1.348 eV/atom
Same arrangement of atoms: PaTc2Ge, TmPd2Zn, TmPt2In, TmRh2Cd

---

### BaMg2P2
Space group P-3m1 (No. 164), 5 atoms in the conventional cell
Cell: a = 4.343 Å, c = 7.536 Å
Ba ×1 at 0.0000 0.0000 0.5000; neighbours 6 P at 3.26 Å, 6 Mg at 3.79 Å, 6 Ba at 4.34 Å
Mg ×2 at 0.6667 0.3333 0.8767; neighbours 4 P at 2.62 Å, 3 Mg at 3.12 Å, 3 Ba at 3.79 Å
P ×2 at 0.6667 0.3333 0.2242; neighbours 4 Mg at 2.62 Å, 3 Ba at 3.26 Å
Volume 123.1 Å³ per formula unit, formation energy −1.127 eV/atom
Same arrangement of atoms: EuMn2As2
>>>
The piece goes on here.
Program Offerings Below [NEW] 1 hour or 1.5 hours with 30 minute add-on option Add-on options: Create a Critter Activity or Adaptation Hike [NEW] Also available as an At-School Program
1 hour at Retzer Nature Center
Where does paper go after putting it in the recycling cart and how does it get recycled into new paper? Learn the process and then make paper using techniques similar to a paper mill. Students will create their own paper shape to take home. When held at Retzer Environmental Learning Center, students will learn what it means to close the paper recycling loop during our interactive exhibit tour!
Enjoy a visit from our teaching animals inside Retzer Nature Center! See how an animal’s physical and behavioral traits can help it to survive as we explore the concepts of habitat and adaptation. Choose to focus on Retzer Animal Ambassadors, Insects, Reptiles & Amphibians, or Birds! Add on the Create a Critter activity where students will draw a critter with unique traits to illustrate how their critter will function and survive in its habitat or the Adaptation Hike where students will explore how animals use their adaptations to survive in the wild. Choose from: • Retzer Animal Ambassadors • Insects • Reptiles & Amphibians • Birds
Recycling: Your Actions Matter 1 hour at Retzer Nature Center
Learn how your actions matter by exploring the 3Rs, what to recycle, where recyclables go, and what recyclables become. When held at Retzer Environmental Learning Center, students will learn what it means to close the recycling loop during our interactive exhibit tour! In the exhibit space, students will visit the eco-house, load recyclables into the truck, operate the mini-recycling facility, deliver recyclables to re-manufacturers, and discover how they become new products ready for store shelves.
Nature Storytime Hike
'''
# Relaxed crystal structures (calculated, ±3 kJ/mol per atom)

LiSc2Al2C2O2
Space group R3m (No. 160), 27 atoms in the conventional cell
Cell: a = 3.242 Å, c = 37.182 Å
Li ×3 at 0.3333 0.6667 0.8043; neighbours 1 O at 1.83 Å, 3 Al at 3.00 Å
Sc ×3 at 0.3333 0.6667 0.5934; neighbours 6 C at 2.33–2.39 Å, 6 Al at 2.87–2.90 Å, 6 Sc at 3.24 Å
Sc ×3 at 0.0000 0.0000 0.7295; neighbours 6 O at 2.10–2.16 Å
Al ×3 at 0.6667 0.3333 0.8672; neighbours 3 C at 2.01 Å, 3 Sc at 2.90 Å, 3 Li at 3.00 Å
Al ×3 at 0.6667 0.3333 0.6519; neighbours 1 O at 1.80 Å, 3 C at 2.03 Å, 3 Sc at 2.87 Å
C ×3 at 0.0000 0.0000 0.6309; neighbours 3 Al at 2.03 Å, 3 Sc at 2.33 Å
C ×3 at 0.3333 0.6667 0.8866; neighbours 3 Al at 2.01 Å, 3 Sc at 2.39 Å
O ×3 at 0.6667 0.3333 0.7003; neighbours 1 Al at 1.80 Å, 3 Sc at 2.16 Å
O ×3 at 0.3333 0.6667 0.7552; neighbours 1 Li at 1.83 Å, 3 Sc at 2.10 Å
Volume 112.8 Å³ per formula unit, formation energy -1465 kJ/mol

Mn4SiTeBr2O7
Space group P2_1/m (No. 11), 30 atoms in the conventional cell
Cell: a = 5.529 Å, b = 6.457 Å, c = 12.795 Å, β = 93.70 °
Mn ×2 at 0.1486 0.7500 0.8348; neighbours 6 O at 2.14–2.31 Å
Mn ×4 at 0.3560 0.5034 0.1332; neighbours 5 O at 2.05–2.35 Å, 1 Br at 3.08 Å
Mn ×2 at 0.9618 0.2500 0.6760; neighbours 2 O at 2.07 Å, 3 Br at 2.55–2.96 Å
Si ×2 at 0.1549 0.2500 0.9385; neighbours 4 O at 1.63–1.65 Å
Te ×2 at 0.7041 0.7500 0.6536; neighbours 3 O at 1.89–1.91 Å
Br ×2 at 0.4257 0.2500 0.6770; neighbours 4 Mn at 2.56–3.08 Å
Br ×2 at 0.8471 0.2500 0.4797; neighbours 1 Mn at 2.55 Å
O ×2 at 0.4907 0.7500 0.7648; neighbours 1 Te at 1.91 Å, 3 Mn at 2.14–2.23 Å
O ×2 at 0.1527 0.2500 0.0671; neighbours 1 Si at 1.65 Å, 3 Mn at 2.13–2.15 Å
O ×2 at 0.8785 0.2500 0.8856; neighbours 1 Si at 1.63 Å, 2 Mn at 2.06 Å
O ×4 at 0.2936 0.0369 0.9086; neighbours 1 Si at 1.63 Å, 2 Mn at 2.05–2.21 Å
O ×4 at 0.8942 0.9524 0.7270; neighbours 1 Te at 1.89 Å, 3 Mn at 2.07–2.35 Å
Volume 227.9 Å³ per formula unit, formation energy -2930 kJ/mol

LiCr2P3O12
Space group C2/c (No. 15), 72 atoms in the conventional cell
Cell: a = 17.631 Å, b = 5.897 Å, c = 7.941 Å, β = 107.85 °
Li ×4 at 0.5000 0.9581 0.7500; neighbours 4 O at 2.20–2.41 Å
Cr ×8 at 0.3682 0.6789 0.9118; neighbours 6 O at 1.79–1.96 Å
P ×8 at 0.3215 0.1887 0.7729; neighbours 4 O at 1.51–1.55 Å
P ×4 at 0.5000 0.4790 0.7500; neighbours 4 O at 1.54 Å
O ×8 at 0.4702 0.3138 0.5934; neighbours 1 P at 1.54 Å, 1 Cr at 1.93 Å, 1 Li at 2.41 Å
O ×8 at 0.4337 0.6446 0.7569; neighbours 1 P at 1.54 Å, 1 Cr at 1.94 Å, 1 Li at 2.20 Å
O ×8 at 0.3761 0.9852 0.8452; neighbours 1 P at 1.54 Å, 1 Cr at 1.90 Å
O ×8 at 0.3636 0.3753 0.9071; neighbours 1 P at 1.55 Å, 1 Cr at 1.79 Å
O ×8 at 0.3249 0.2472 0.5874; neighbours 1 P at 1.53 Å, 1 Cr at 1.84 Å
O ×8 at 0.2639 0.6630 0.7291; neighbours 1 P at 1.51 Å, 1 Cr at 1.96 Å
Volume 196.5 Å³ per formula unit, formation energy -3925 kJ/mol

Li2MnF4
Space group Cmmm (No. 65), 14 atoms in the conventional cell
Cell: a = 5.701 Å, b = 8.539 Å, c = 3.165 Å
Li ×4 at 0.0000 0.8455 0.5000; neighbours 4 F at 1.82–1.92 Å
Mn ×2 at 0.5000 0.0000 0.0000; neighbours 6 F at 2.05–2.15 Å
F ×4 at 0.0000 0.7399 0.0000; neighbours 2 Li at 1.82 Å, 1 Mn at 2.05 Å
F ×4 at 0.2444 0.0000 0.5000; neighbours 2 Li at 1.92 Å, 2 Mn at 2.15 Å
Volume 77.0 Å³ per formula unit, formation energy -2076 kJ/mol


# Relaxed crystal structures (±5 kJ/mol per atom)

NaFePO4
Space group Pnma (No. 62), 28 atoms in the conventional cell
Cell: a = 8.939 Å, b = 6.810 Å, c = 5.008 Å
'''
Program offerings below 1 hour or 1.5 hours Also available as a 1-hr. At-School Program
This program focuses on reading and roaming! Naturalists will share a story and lead indoor and outdoor hands-on explorations designed to complement the program topic and story. • Hibernation / Migration* • Insect Investigation • Life in a Shell (turtles, snails, insects, eggs & seeds) • Pond Adventure (30 students maximum) • Spring has Sprung • Terrific Trees (trees, seeds, nuts & leaves) • Things with Wings (birds, butterflies, bees & bats) • Winter Tracks and Animal Signs* • *Add snowshoes for 1.5 hrs (weather dependent) for adults and students for $3.00 / person. Program Offered Virtually
Collaborative Curriculum Program (See pg. 5)